It’s late Tuesday evening and I just said goodbye to my parents who were kind enough to watch the kid-crew tonight. As always, my Dad put his arm around me and gave me a tight hug before he slipped out the front door. Always a hug. When we greet and when we part. He is the most tender Dad a girl could have.
The older I get, the more I appreciate who he is. Kind, committed, and consistently able to draw a laugh. I better appreciate the challenge it must have been for him to financially provide for a family of eight, to work a very demanding job with no predictable schedule, to offer years and years of church service as a young father, and to do it all (as far as I can remember) cheerfully.

This photo of my Grandfather always makes me smile. I’ve mentioned in a previous post that he died before I was born – before my Dad finished medical school. I wish I could have known him.
My life, and the lines that fueled it, are filled with good men. Good men who tilled the earth for a living, knew periods of unemployment and hardship, cultivated their talents because it brought them joy, and unfailingly loved their families.
This black and white photo shows my other Grandpa in his prime. Strong arms wrapped around his little girl. Look at my mother’s smile. She loved her Dad. We all did.
And then there’s this good man. When I’m too serious, he cracks a joke. When I’m beyond spent, he rescues. When I’m slightly irrational, he is a sensible voice of reason. He offers playfulness, perspective, and an example I simply can’t offer my children. I am so very grateful for him.
This Father’s Day had me considering the influence of good men.
I know not every family has one. Not every child has a Dad they revere and love. Not every mother has a husband she can count on. Not all Dads are worth celebrating. But those I know who are courageously living without will be the first to tell you, it is not ideal.
Sometimes I worry, that in all the recent attention over issues like gender inequality, or a media bent on demeaning those who defend traditional marriage, we, as a society, are believing the subtle and flawed message that men are dispensable. That Dads, are dispensable.
And I disagree.
W. Bradford Wilcox, the director of the National Marriage Project at the University of Virginia, says that studies show quite the opposite.
He writes,
“The view that men are superfluous in today’s families is dead wrong. While it is certainly true that some children raised without fathers turn out just fine (I did), on average, girls and boys are much more likely to thrive when they have the benefit of a father’s time, attention, discipline and especially affection.”
Dads are the ones that usually initiate play. They are more likely to encourage their children to take risks, try new skills, do something hard. They offer an element of protection that often helps teenage daughters choose safer environments. And they discipline differently. Studies show fathers are more firm in enforcing discipline, while mothers are likely to be more flexible and reason with their children. Together, both parents offer a balanced approach to discipline.
On a slightly different but somewhat related note, if you are reading much news, you’re familiar with the publicized movement of a group of women (Ordain Women) who are pressing for priesthood ordination within the LDS church. The excommunication of their founder, Kate Kelly, has caused a great stir among Mormon bloggers. And much of what has been published on the topic has been critical of the church and their stance.
I am usually hesitant to chime in on heated issues, but I have been feeling the need to say something here. In this safe, less conspicuous place. While I appreciate the conversation that is going on, and I have compassion for these women and their experience, I do not support the movement.
I believe the matter has been carefully considered by our prophet and the leaders of our church (both men and women), that they are very much aware of the situation and open to hearing the opinions of its female membership. But when it comes down to it, the principle is a matter of revelation. And it has not been revealed that women should have the priesthood, at least not in the way this group is seeking it.
I am okay with that. I trust the leaders of our church. I trust the process of revelation.
(simulation data from elsewhere)
=====
## Computed conformers (gas phase, atoms numbered as in the SMILES, hydrogens last, machine-learned potential, ±0.1 kcal/mol)

### NN[C@H]1C[C@@H]2OCC[C@@H]2S1

conformer: shape, energy above the lowest (kcal/mol)
1: H11-N1-N2-C3 88°; N1-N2-C3-C4 -67°, 0.00
2: H11-N1-N2-C3 -80°; N1-N2-C3-C4 -61°, 1.10
3: H11-N1-N2-C3 36°; N1-N2-C3-C4 -172°, 1.98
4: H11-N1-N2-C3 86°; N1-N2-C3-C4 65°, 3.28
5: H11-N1-N2-C3 -88°; N1-N2-C3-C4 66°, 3.44

### C=CO[C@H](/C=C/C(F)(F)F)C(=C)C

1: C1-C2-O3-C4 -1°; C2-O3-C4-C5 -167°; O3-C4-C5-C6 -4°; C5-C6-C7-F8 -120°; O3-C4-C11-C12 -143°, 0.00
2: C1-C2-O3-C4 7°; C2-O3-C4-C5 -82°; O3-C4-C5-C6 -7°; C5-C6-C7-F8 -121°; O3-C4-C11-C12 -129°, 0.78
3: C1-C2-O3-C4 -167°; C2-O3-C4-C5 -172°; O3-C4-C5-C6 -3°; C5-C6-C7-F8 -122°; O3-C4-C11-C12 -131°, 0.90
4: C1-C2-O3-C4 1°; C2-O3-C4-C5 -74°; O3-C4-C5-C6 146°; C5-C6-C7-F8 -1°; O3-C4-C11-C12 -123°, 1.91
5: C1-C2-O3-C4 -5°; C2-O3-C4-C5 -157°; O3-C4-C5-C6 -116°; C5-C6-C7-F8 -121°; O3-C4-C11-C12 21°, 2.09
=====
(end of the data)
What bothers me about the issue, as well as certain discussions on gender and same-sex marriage, is the sentiment that men and women are equal – meaning identical. Thus, one of them is dispensable, or not necessary.
And that is not how God designed families.
Both mother and father bring unique and essential gifts to the rearing of a child.
-- numbers from a calculation --
+++
## Reaction thermochemistry, computed (gas phase, 298.15 K, ±2 kJ/mol)

| reaction | type | heat of reaction (kJ/mol) |
| --- | --- | --- |
| CNCSC + hydrogen peroxide, OO ⇌ CNCS(C)=O + water, O | oxidation of the sulfur atom with hydrogen peroxide | -219.6 |
| CNCSC + chlorine, ClCl ⇌ CNC(Cl)SC + hydrogen chloride, Cl | chlorination of a saturated carbon | -136.3 |
| CNCSC + chlorine, ClCl ⇌ CNCSCCl + hydrogen chloride, Cl | chlorination of a saturated carbon | -116.2 |
| O=C(C=CCF)CS + chlorine, ClCl ⇌ O=C(C=CC(F)Cl)CS + hydrogen chloride, Cl | chlorination of a saturated carbon | -120.8 |
| O=C(C=CCF)CS + water, O ⇌ O=C(CS)C(O)CCF | addition of water to the C=C bond | -46.7 |
| O=C(C=CCF)CS + hydrogen, [H][H] ⇌ OC(C=CCF)CS | hydrogenation of the C=O bond | -63.7 |
| O=C(C=CCF)CS + methane, C ⇌ C=CCF + CC(=O)CS | exchange of groups with methane | 22.6 |
| O=C(C=CCF)CS + 1,3-butadiene, C=CC=C ⇌ O=C(CS)C1CC=CCC1CF | Diels-Alder reaction with 1,3-butadiene | -163.4 |
| O=C(C=CCF)CS + water, O ⇌ O=C(CS)CC(O)CF | addition of water to the C=C bond | -47.7 |
| O=C(C=CCF)CS + hydrogen bromide, Br ⇌ O=C(CS)CC(Br)CF | addition of hydrogen bromide to the C=C bond | -66.0 |
| O=C(C=CCF)CS + hydrogen bromide, Br ⇌ O=C(CS)C(Br)CCF | addition of hydrogen bromide to the C=C bond | -61.8 |
| C#CCOC(=O)CCl + water, O ⇌ C#CCOC(=O)CO + hydrogen chloride, Cl | exchange of chlorine for hydroxyl | 4.7 |
| C#CCOC(=O)CCl + methane, C ⇌ C#CCOC=O + chloroethane, CCCl | exchange of groups with methane | 16.7 |
| C#CCOC(=O)CCl + hydrogen, [H][H] ⇌ C=CCOC(=O)CCl | hydrogenation of the C#C bond to C=C | -181.1 |
| C#CCOC(=O)CCl + methane, C ⇌ propyne, C#CC + COC(=O)CCl | exchange of groups with methane | -0.5 |
| C#CCOC(=O)CCl + water, O ⇌ hydroxymethylacetylene, C#CCO + O=C(O)CCl | hydrolysis of the C(=O)-O bond | 13.2 |
| C#CCOC(=O)CCl + chlorine, ClCl ⇌ C#CCOC(=O)C(Cl)Cl + hydrogen chloride, Cl | chlorination of a saturated carbon | -97.2 |
| C#CCOC(=O)CCl + chlorine, ClCl ⇌ C#CC(Cl)OC(=O)CCl + hydrogen chloride, Cl | chlorination of a saturated carbon | -106.9 |
| C=COCC1CO1 + water, O ⇌ OCCOCC1CO1 | addition of water to the C=C bond | -28.7 |
| C=COCC1CO1 + hydrogen bromide, Br ⇌ CC(Br)OCC1CO1 | addition of hydrogen bromide to the C=C bond | -81.8 |
| C=COCC1CO1 + hydrogen chloride, Cl ⇌ CC(Cl)OCC1CO1 | addition of hydrogen chloride to the C=C bond | -75.1 |
| C=COCC1CO1 + water, O ⇌ C=COCC(O)CO | opening of the epoxide with water | -101.2 |
| C=COCC1CO1 + methane, C ⇌ methyl vinyl ether, C=COC + methyloxirane, CC1CO1 | exchange of groups with methane | 13.6 |
| C=COCC1CO1 + water, O ⇌ CC(O)OCC1CO1 | addition of water to the C=C bond | -75.6 |
| C=COCC1CO1 + chlorine, ClCl ⇌ C=COCC1OC1Cl + hydrogen chloride, Cl | chlorination of a saturated carbon | -125.4 |
| C=COCC1CO1 + 1,3-butadiene, C=CC=C ⇌ C1=CCC(OCC2CO2)CC1 | Diels-Alder reaction with 1,3-butadiene | -157.9 |
| CCCOCC(C)=O + hydroxylamine, NO ⇌ CCCOCC(C)=NO + water, O | oxime formation | -46.2 |
| CCCOCC(C)=O + methane, C ⇌ ethane, CC + CCCOCC=O | exchange of groups with methane | 44.2 |
| CCCOCC(C)=O + chlorine, ClCl ⇌ CCCOCC(=O)CCl + hydrogen chloride, Cl | chlorination of a saturated carbon | -103.1 |
| CCCOCC(C)=O + hydrogen cyanide, C#N ⇌ CCCOCC(C)(O)C#N | addition of hydrogen cyanide to the carbonyl group | -56.3 |
| CCCOCC(C)=O + water, O ⇌ CCCOCC(C)(O)O | hydration of the carbonyl group | -31.6 |
+++
The page goes on here.
I believe they also bring these unique and essential gifts to the teaching and leadership of our church.
During all the years I have been a member of the LDS church, and served on various leadership councils, I have never felt undervalued, dismissed, or discarded. I have developed tremendous friendships in those circles of leadership, learned from both men and women, and always, I have felt heard and valued as a woman. I am thankful for that.
Unfortunately, I think the Ordain Women movement has been counterproductive in promoting equality between men and women. Because it has perpetuated the belief (in major publications like the NY Times) that women in our church are considered less than, that they are mistreated and misunderstood. I am not naive enough to say that doesn’t go on. No church is a church of perfect people. But it is not the doctrine or structure of the church. And the men I have worked with have always been exceptional, good men, who esteem women and genuinely care about their needs.
For more depth on this perspective, read Ashley Isaacson Wooley’s piece in the Deseret News. Ashley is a faithful member of the LDS church, has a master’s degree from Harvard Divinity School and a JD from Stanford Law School.
Doctrinally, we believe men and women are absolutely equal in value, status, and purpose. Different, however, in abilities, divine gifts, and roles.
I am so grateful for Doug and the unique gifts he brings to our family life. We cannot dismiss or underestimate the influence of good men. We ought to seek them out. Find them for our children. Thank them for their love.
Anne Marie
Thank you, thank you for this, dearest friend. I am fully with you on this. I feel that there is an urgent need to speak more openly about the value and strengths of men. If we disparage men, we disparage ourselves. We are one in a way I am only beginning to understand. Neither gender stands alone. I have wrestled the last few years with my own beasts on this issue and have finally come to a peaceful place. Men and women complement each other (husbands and wives, fathers and daughters, brothers and sisters). They carry different burdens and responsibilities that they are uniquely qualified for. God created men and women. I trust God. I trust His designs. I trust His purposes. I only see a tiny piece of His plan right now. I am willing to take the leap and just believe that if I could see and know what He does, it would all fit together and make complete sense. Thank you again for this. I love you and wish I could just sit down with you and hear more.
Dearest Anne Marie, would you please come for a visit? I would love to sit down with you and discuss. You always come to the table with kind insights and truth. You alluded to some of this wrestle in your email (which btw, I am so sorry I haven't responded. Since May, I feel like I've been a treadmill that I can't get off. But I think of you often and plan to respond soon! Thank you for being patient with me.) And thank you for seeing this for what it was. A desire to celebrate the gifts and qualities good men bring to families, the church, and the world. I think you are so right about just beginning to understand the connection between men and women, how entwined God expects us to be in his work. Love your good heart.
Karen Cordano
You are a friend of a friend and I have enjoyed reading your posts over the years. I'm not Mormon or religious. Full disclosure: I'm liberal. But I believe deeply in morality, respectfulness, and the importance of human kindness.
This post shocked me. The idea of rendering an entire sex unnecessary based on equality or feminism is not one I've ever heard before. And I attended to Sarah Lawrence College, one of the most liberal spaces in America. I'm an ardent feminist, as is my husband. We view each other as equals (hence our self-categorization as feminists), but we also acknowledge our differences. In fact our differences combine to make us a better team.
Equality has nothing to do with identicalness. A man and a woman share many differences just like a man and a man share many differences. Individuality matters.
Believing that all people deserve to be paid the same for equal work, or deserve to vote, or deserve to own property, or deserve to inherit property, or deserve to walk to their car in a dark parking garage without threat of violence has nothing to do with gender, nothing to do rendering anyone dispensable.
Like you I have been lucky enough to be surrounded by fantastic men in my family. My father is my hero. My husband….I could not have found a more wonderful person to raise a family with. Those of us lucky enough to be raised by parents in a loving relationship were given a real gift.
My sister-in-laws married in Massachusetts five years ago. They moved to MA so one could attend Harvard Medical School while the other was on scholarship for her Masters at Brown. They are wonderful, intelligent, contributing members of society. They might both be women, but they are incredibly different and those differences bring out the best in each other. Last year they became Mothers. And their daughter is incredibly lucky. Not many people in this world have parents that are so commented and loving and involved in their lives. They do not want to bar men from their daughter's life. She is very close to both of her grandfathers as well as her uncles. They have many male friends. Their love is not an indictment of the male sex.
I hope my comment has not made your space feel any less safe. Again, I do not wish to be disrespectful. I know little about the details surrounding the excommunication of Kate Kelly. I respect your faith. I might disagree with you, but that doesn't mean I don't value you.
Dear Karen, I love your disclosure. Liberal, conservative. You are always welcome here. And I appreciate your comment so much. Your words were gentle and compassionate, only adding to the safeness here. Please feel free to always express your thoughts.
I do not think all feminists (which is hard to define because the spectrum varies so much; and I include myself on that spectrum) or proponents of same sex-marriage wish to render an entire sex unnecessary. That sounds ridiculous, right? But that is some of the commentary I have read. That more aggressive proponents deem men, or women, unimportant in the development of a child.
Like you, I would hope the world at large does not come to view equality as identicalness. To me, equality means being equal in status, rights, and opportunities. Not roles, responsibilities, or gifts. We need the contributions of both men and women. And as you said, individuality does matter. Very much. That is the beauty of diverse global culture, families, and workspaces. But some, maybe unknowingly, are trying to make a case for equality that sounds to me, more like identicalness. Identical roles, identical contributions, identical job titles. Rather than looking at our unique abilities as men and women and encouraging each other in them. And treating each other with absolute respect.
I am grateful to hear the experience of your sisters-in-law. They sound like wonderful women, who care very much about their daughter and the life they are offering her. I think you and I probably feel more the same about equality than different. I did use the phrase "certain discussions" but maybe I should have been more clear at not alluding to identicalness as a general belief within certain groups.
I hope you will continue to read here, and offer your ideas. I rarely write about hot topics, but with a high concentration of readers that share my faith, I felt I needed to say something. You seem a very wise and compassionate person. Please know, I value you too. Thank you Karen.
Karen Cordano
Oh, thank you so much for responding. I was feeling guilty for my comment and worried it was upsetting.
You are probably right that we are more alike than different. I wish that it was easier for more people who were on different parts of the ideological spectrum to have reasonable conversations.
I enjoy your blog, and look forward to reading more.
Anne Marie
Dearest Cath, thank you for your faith and kind words. No hurry on my end. Our communication truly feels timeless (truly without the normal limits of time) so whenever a pocket of time opens up, I would love to hear from you, but no hurry. you have such a full life. So many who need you hourly to be there and available. Blessings. By the way, if you happen to stop by segullah and read the flurry of comments regarding this issue, my words are under the name of "Hope". Because of its incendiary nature, I have chosen to use that name for now. Just so you will know my voice if you read over there. Xox. You are truly a light to me
Oh bless you. I read all the comments and you were so well-spoken there. I quoted you in a private Segullah forum. Because I could relate to you. And others said they related to you as well. Your voice matters to me. And to others. xoxo
Kristen Carol
I don't like to chime in either in these heated issues. I am grateful you did in your loving and thoughtful way. Thank you Catherine.
The gentleness of your spirit is something that touches me time and time again, Cath. Thank you for who you are.
One of the simple sentences of your post reflects a concept I think about a lot — that men + women are what makes the Church what it is. I don't believe it was ever supposed to be men || women. The parellel structure would preclude the potential for synergy, that Gestalt creation of a whole that cannot be measured by positional power or opportunity…power that is only possible through unity and willing service in whatever part of the vineyard or body where we may be. I am deeply saddened that the dialogue often limits our sense of worth, value, and contribution to structurally-based opportunities. I understand why this happens, but I think it leaves our views so far short of what we could achieve as a whole. Where there is no vision, the people perish. I think often of Sister Beck's pleas that we as women come to understand the grand views of womanhood and our roles in the plan — in the family, in the Church, in the world.